'''
Mixtures of solids and their lowest-energy products at 0 K (computed, from a machine-learned potential)

2 CeBr3 + 3 Sm ⟶ 2 Ce + 3 SmBr2   -57 ± 5 kcal/mol
CoF2 + PdF2: no products of lower energy found
PuTe2 + HfTe2: no products of lower energy found

---

CeBrO polymorphs (±7 meV/atom)

A) P4/nmm, 61.2 Å³ per formula unit, energy above the lowest 0 meV/atom; a = 4.077 Å, c = 7.364 Å; origin choice 2
   Ce (0.750, 0.750, 0.161): 4 O at 2.36 Å, 6 Br at 3.24–3.85 Å
   Br (0.750, 0.750, 0.638): 6 Ce at 3.24–3.85 Å
   O (0.750, 0.250, 0.000): 4 Ce at 2.36 Å

B) R-3m, 69.9 Å³ per formula unit, energy above the lowest 94 meV/atom; a = 4.016 Å, c = 30.042 Å
   Ce (0.000, 0.000, 0.216): 4 O at 2.36–2.40 Å, 3 Br at 3.03 Å
   Br (0.333, 0.667, 0.052): 3 Ce at 3.03 Å
   O (0.000, 0.000, 0.138): 4 Ce at 2.36–2.40 Å

---

Mixtures of solids and their lowest-energy products at 0 K

CeBr3 + Os: no products of lower energy found

XeF2 + 2 IrF3 → Xe + 2 IrF4
Formation energies (kJ/mol): XeF2 -152; IrF3 -544; Xe 0; IrF4 -670.
ΔE = 1×(0) + 2×(-670) − 1×(-152) − 2×(-544) = -100 ± 20 kJ/mol

---

Relaxed crystal structures (±0.03 eV/atom)

La4Br3ClO4
Space group Amm2 (No. 38), 24 atoms in the conventional cell
Cell: a = 4.121 Å, b = 8.248 Å, c = 14.463 Å
La ×2 at 0.0000 0.5000 0.6674; neighbours 4 O at 2.37 Å, 5 Br at 3.31–3.36 Å, 1 Cl at 3.74 Å
La ×2 at 0.0000 0.0000 0.6696; neighbours 4 O at 2.38 Å, 5 Br at 3.25–3.84 Å, 1 Cl at 3.53 Å
La ×4 at 0.5000 0.7470 0.8343; neighbours 4 O at 2.38 Å, 2 Cl at 3.19 Å, 4 Br at 3.28–3.90 Å
Br ×2 at 0.0000 0.0000 0.9353; neighbours 6 La at 3.28–3.84 Å
Br ×4 at 0.5000 0.7574 0.5650; neighbours 6 La at 3.25–3.90 Å
Cl ×2 at 0.0000 0.5000 0.9259; neighbours 6 La at 3.19–3.74 Å
O ×2 at 0.5000 0.5000 0.7488; neighbours 4 La at 2.37 Å
O ×2 at 0.5000 0.0000 0.7529; neighbours 4 La at 2.39 Å
O ×4 at 0.0000 0.2510 0.7508; neighbours 4 La at 2.38 Å
Volume 245.8 Å³ per formula unit, formation energy -3.361 eV/atom

OsN4Br2ClO2
Space group P-1 (No. 2), 40 atoms in the conventional cell
Cell: a = 7.076 Å, b = 9.351 Å, c = 13.056 Å, α = 103.53 °, β = 90.13 °, γ = 93.93 °
Os ×2 at 0.2407 0.7735 0.3225; neighbours 3 N at 1.67–1.93 Å, 1 O at 1.75 Å, 1 Cl at 2.48 Å
Os ×2 at 0.2599 0.0986 0.8205; neighbours 3 N at 1.67–1.92 Å, 1 O at 1.75 Å, 1 Cl at 2.49 Å
Br ×2 at 0.0965 0.2043 0.3211; neighbours 1 Br at 2.30 Å
Br ×2 at 0.3203 0.6513 0.8137; neighbours 1 Br at 2.31 Å
Br ×2 at 0.5962 0.7042 0.6340; neighbours 1 Br at 2.30 Å
Br ×2 at 0.9516 0.3921 0.0979; neighbours 1 Br at 2.31 Å
N ×2 at 0.2029 0.5481 0.5481; neighbours 1 O at 1.14 Å
N ×2 at 0.3290 0.4607 0.0290; neighbours 1 O at 1.14 Å
N ×2 at 0.2328 0.5898 0.2901; neighbours 1 Os at 1.67 Å
N ×2 at 0.2699 0.2557 0.7804; neighbours 1 Os at 1.67 Å
N ×2 at 0.0595 0.8568 0.4256; neighbours 1 Cl at 1.74 Å, 1 Os at 1.93 Å
N ×2 at 0.4399 0.0911 0.9290; neighbours 1 Cl at 1.76 Å, 1 Os at 1.92 Å
N ×2 at 0.5768 0.1393 0.5680; neighbours 1 Cl at 1.75 Å, 1 Os at 1.92 Å
N ×2 at 0.9243 0.9134 0.0743; neighbours 1 Cl at 1.76 Å, 1 Os at 1.91 Å
Cl ×2 at 0.2482 0.9797 0.4816; neighbours 2 N at 1.74 Å, 1 Os at 2.48 Å
Cl ×2 at 0.2509 0.0054 0.9847; neighbours 2 N at 1.76 Å, 1 Os at 2.49 Å
O ×2 at 0.1224 0.4534 0.5742; neighbours 1 N at 1.14 Å
O ×2 at 0.4098 0.5634 0.0776; neighbours 1 N at 1.14 Å
O ×2 at 0.2532 0.8481 0.2118; neighbours 1 Os at 1.75 Å
O ×2 at 0.2460 0.9448 0.7137; neighbours 1 Os at 1.75 Å
Volume 209.4 Å³ per formula unit, formation energy 0.890 eV/atom

OsN5BrCl2O
'''

One line above contains "La4Br3ClO4". Quote it in full.

La4Br3ClO4